I was doing a vRealize Operations demo with a customer today and they had a specific request on how to see some CPU data. They wanted to see a list of physical hosts, CPU utilization metrics on each of those hosts, and then be able to drill into specific CPU stats for the VMs running on the host. We will create a custom dashboard to easily display this information.
Here’s the finished product first. On the top left, we want all of our hosts and clusters to display. When you click on a host or cluster, we want the host metrics to show up in the top right box. Then, we want all of the VMs in the host or cluster to show up in the bottom left box with VM-specific metrics.
First, we want to create a new custom view for the host CPU metrics. There are many out-of-the-box views inside vROps – you can use any of them, or create your own. We will see both methods in this post – a custom view for the host metrics, and an out-of-the-box view for the VM metrics.
To create a new view, go into Views and click the green plus.
Name the view and add a description.
Pick how our data will display – in this case we’ll want the data displayed in a list format with columns.
We want vSphere host metrics, which come from the vCenter Adapter. We pick vCenter Adapter, then Host System
We want 3 host metrics to show. CPU Demand will show me how much CPU the VMs on the host are demanding. CPU Capacity Usage will show me how much CPU is actually used. CPU Demand can be higher than CPU Capacity Used due to limits, either directly on the VM or imposed by resource pools. There are resource pool limits in this test environment, so we might expect to see higher CPU demand than usage. The final metric we want is CPU Contention. We drag them from the metrics on the right to the include box in the middle.
<<<
Relaxed crystal structure (computed, ±0.03 eV per atom)

Li2Mg3Ti6O16
Space group P2_1 (No. 4), 54 atoms in the conventional cell
Cell: a = 8.360 Å, b = 8.357 Å, c = 8.363 Å, β = 90.27 °
Li ×2 at 0.1267 0.3758 0.6255; neighbours 6 O at 2.10–2.15 Å
Li ×2 at 0.7483 0.4975 0.4940; neighbours 4 O at 1.96–1.99 Å
Mg ×2 at 0.2445 0.5048 0.0015; neighbours 4 O at 1.95 Å
Mg ×2 at 0.0058 0.7526 0.7500; neighbours 4 O at 1.96 Å
Mg ×2 at 0.5018 0.2449 0.7422; neighbours 4 O at 1.95 Å
Ti ×2 at 0.1342 0.1316 0.8761; neighbours 6 O at 1.85–2.06 Å
Ti ×2 at 0.1315 0.8848 0.1374; neighbours 6 O at 1.84–2.08 Å
Ti ×2 at 0.1147 0.6257 0.3825; neighbours 6 O at 1.84–2.05 Å
Ti ×2 at 0.6304 0.8631 0.6262; neighbours 6 O at 1.83–2.08 Å
Ti ×2 at 0.6177 0.1207 0.3689; neighbours 6 O at 1.87–2.04 Å
Ti ×2 at 0.6157 0.3746 0.1187; neighbours 6 O at 1.86–2.07 Å
O ×2 at 0.1429 0.3895 0.3694; neighbours 2 Ti at 1.91–1.99 Å, 1 Mg at 1.96 Å, 1 Li at 2.15 Å
O ×2 at 0.1390 0.6270 0.6050; neighbours 2 Ti at 1.87–2.04 Å, 1 Mg at 1.96 Å, 1 Li at 2.11 Å
O ×2 at 0.1380 0.8900 0.8888; neighbours 1 Mg at 1.97 Å, 3 Ti at 2.02–2.08 Å
O ×2 at 0.1281 0.8600 0.3557; neighbours 2 Ti at 1.84–1.97 Å, 2 Li at 1.99–2.14 Å
O ×2 at 0.1083 0.1046 0.1087; neighbours 2 Ti at 1.86–1.97 Å, 1 Mg at 1.96 Å
O ×2 at 0.1121 0.6386 0.1394; neighbours 1 Mg at 1.95 Å, 3 Ti at 2.04–2.06 Å
O ×2 at 0.1102 0.3553 0.8795; neighbours 2 Ti at 1.88–2.04 Å, 1 Mg at 1.96 Å, 1 Li at 2.14 Å
O ×2 at 0.1042 0.1230 0.6418; neighbours 2 Ti at 1.84–1.98 Å, 2 Li at 1.98–2.13 Å
O ×2 at 0.6466 0.6084 0.1388; neighbours 2 Ti at 1.85–1.98 Å, 1 Mg at 1.96 Å
O ×2 at 0.6404 0.3576 0.8956; neighbours 2 Ti at 1.88–1.94 Å, 1 Mg at 1.96 Å
O ×2 at 0.6402 0.1118 0.6099; neighbours 1 Mg at 1.95 Å, 3 Ti at 2.03–2.08 Å
O ×2 at 0.6419 0.1422 0.1482; neighbours 2 Ti at 1.87–1.97 Å, 1 Mg at 1.95 Å
O ×2 at 0.6228 0.8940 0.3896; neighbours 2 Ti at 1.90–2.00 Å, 1 Mg at 1.96 Å, 1 Li at 2.10 Å
O ×2 at 0.6085 0.3595 0.3607; neighbours 1 Li at 1.98 Å, 3 Ti at 2.00–2.03 Å
O ×2 at 0.6087 0.6459 0.6106; neighbours 2 Ti at 1.83–1.91 Å, 1 Li at 1.96 Å
O ×2 at 0.6049 0.8917 0.8594; neighbours 2 Ti at 1.86–1.98 Å, 1 Mg at 1.95 Å
Volume 292.1 Å³ per formula unit, formation energy -85.54 eV per formula unit
>>>
Finally, we pick the availability settings for our new view. We want to be able to include it in Dashboards, so we make sure that box is checked. A couple other boxes are checked by default – we leave them checked.
Now we create a new dashboard from the Home screen, click on Actions, then Create Dashboard.
Name the dashboard and provide a description.
We’re going to add 3 widgets to our dashboard. First, we drag an Object List widget into the top left corner. We then drag a View widget into the top right and bottom left.
Now, we customize the Object List. Click on the Edit button.
We name the Object List. We only want vSphere Hosts and Clusters showing up, so we expand the Object Types option.
We want Cluster Compute Resources and Host System. We click on the first one, then Ctrl-Click to highlight both.
After these changes, we save the object list.
Now, we edit the View widget on the top right. We name it Host CPU Summary, then pick our Custom CPU view that we created at the beginning of this post.
We edit the bottom left view widget. We name it VM CPU Details, and we pick a standard view called Virtual Machine CPU Diagnose List.
Finally, we modify the Widget interactions. When we select a host or cluster object in the Host / Cluster list box, we want it to change the two view boxes. We configure the Widget Interactions to use the Host / Cluster List selection as the data source, and we have it feed the Host CPU Summary and VM CPU Details view boxes. Click Apply Interactions to save the interactions.
In our completed dashboard, we click on the demo-mgmt Cluster. All of the hosts in the cluster show up in the Host CPU Summary box. All of the VMs in the cluster show up in the VM CPU Details box.
This is an example of clicking a single host – only the metrics for the one host show up in the Host CPU Summary box, and the VMs running on that one host show up in the VM CPU Details box.
Here we see more of the metrics available in the Virtual Machine CPU Diagnose List view. Again, we could have created a custom view for the widget instead – it all depends on what metrics you want to show.
Here is a link to the zipfile containing the JSON dashboard definition and the XML definition for the Custom CPU view that we created.